

2014/10/16 ¤W¤È 12:02:45

jquery Programming Glossary: cutting

Building an HTML table on the fly using jQuery


Templates plug in a try. It tidies up the process by cutting down drastically on the number of concatenations you have to..

jquery ajax cutting off response in IE


ajax cutting off response in IE I am using the jquery form plugin which..

jquery textarea change event


DEMO DEMO2 That works for any changes you make typing cutting pasting. EDIT Added demo2 for new code changes share improve..

Vertical text inside table headers using a JavaScript-based SVG library


header div BEFOR adding class rotate to prevent text cutting based on the current column width var headDiv th eq iCol div..

How Can I Truncate A String In jQuery?


truncate them but in a way that no words break I mean the cutting happen between words not cutting a word. How can I do it using.. no words break I mean the cutting happen between words not cutting a word. How can I do it using jquery javascript jquery string..

How to merge cells in jqGrid 4.0


I could do some crazy thing where I do center align by cutting all the text in half and add each half to column a and b under..

Bottom content cutoff using overflow: auto; and jscrollpane

(a table of results from elsewhere)
Reaction enthalpies from bond strengths (calculated, isolated molecules, 298.15 K, bond dissociation enthalpies in kcal/mol, ±0.5 kcal/mol)

CCOc1nnc(CN)s1 + hydrogen ([H][H]) -> CCOc1nnc(C)s1 + ammonia (N): ΔH -19.4 kcal/mol
  broken: C-N in CCOc1nnc(CN)s1 74.0, H-H in hydrogen ([H][H]) 104.1
  formed: C-H in CCOc1nnc(C)s1 90.3, N-H in ammonia (N) 107.2

CC(C)C(Br)CC(=O)O + hydrogen chloride (Cl) -> O=C(O)CC(Cl)Br + propane (CCC): ΔH 13.0 kcal/mol
  broken: C-C in CC(C)C(Br)CC(=O)O 87.9, Cl-H in hydrogen chloride (Cl) 103.0
  formed: C-Cl in O=C(O)CC(Cl)Br 79.5, C-H in propane (CCC) 98.4

CCC(=O)C(O)c1ccc(N)cc1 + hydrogen ([H][H]) -> ammonia (N) + CCC(=O)C(O)c1ccccc1: ΔH -11.6 kcal/mol
  broken: N-C in CCC(=O)C(O)c1ccc(N)cc1 104.5, H-H in hydrogen ([H][H]) 104.1
  formed: N-H in ammonia (N) 107.2, C-H in CCC(=O)C(O)c1ccccc1 113.0

NCc1csc(C=O)n1 + methane (C) -> CC(=O)c1nc(CN)cs1 + hydrogen ([H][H]): ΔH 4.5 kcal/mol
  broken: C-H in NCc1csc(C=O)n1 92.6, C-H in methane (C) 104.7
  formed: C-C in CC(=O)c1nc(CN)cs1 88.7, H-H in hydrogen ([H][H]) 104.1

CC(=O)NCSCC#N + ammonia (N) -> N#CN + CSCNC(C)=O: ΔH 9.2 kcal/mol
  broken: C-C in CC(=O)NCSCC#N 113.3, N-H in ammonia (N) 107.2
  formed: C-N in N#CN 116.9, C-H in CSCNC(C)=O 94.4

CC(=O)OC=CCF + hydrogen sulfide (S) -> CC(=O)S + OC=CCF: ΔH 6.8 kcal/mol
  broken: C-O in CC(=O)OC=CCF 74.8, S-H in hydrogen sulfide (S) 90.9
  formed: C-S in CC(=O)S 74.1, O-H in OC=CCF 84.8

NCc1cccc(NCCc2ccccc2)c1 + water (O) -> (2-hydroxyethyl)benzene (OCCc1ccccc1) + NCc1cccc(N)c1: ΔH 7.2 kcal/mol
  broken: C-N in NCc1cccc(NCCc2ccccc2)c1 74.9, O-H in water (O) 118.6
  formed: C-O in (2-hydroxyethyl)benzene (OCCc1ccccc1) 95.7, N-H in NCc1cccc(N)c1 90.6

CN(C)c1cccc(C#N)c1 + ammonia (N) -> N#Cc1cccc(N)c1 + dimethylamine (CNC): ΔH 4.2 kcal/mol
  broken: C-N in CN(C)c1cccc(C#N)c1 96.1, N-H in ammonia (N) 107.2
  formed: C-N in N#Cc1cccc(N)c1 105.3, N-H in dimethylamine (CNC) 93.8

-----

Calculated reaction energies (gas phase, 298.15 K, from a machine-learned potential, ±3 kJ/mol)

reaction,ΔH (kJ/mol),Gibbs energy of reaction (kJ/mol),log10 K
C1COCCOC1 + ClCl (chlorine) = ClC1CCOCCO1 + Cl (hydrogen chloride),-135.3,-133.9,23.5
C1COCCOC1 + ClCl (chlorine) = ClC1COCCCO1 + Cl (hydrogen chloride),-144.6,-142.5,25.0
C1COc2onnc2C1 + ClCl (chlorine) = ClC1COc2onnc2C1 + Cl (hydrogen chloride),-118.5,-116.5,20.4
C1COc2onnc2C1 + ClCl (chlorine) = ClC1CCc2nnoc2O1 + Cl (hydrogen chloride),-127.1,-124.2,21.8
C1CSC2CCC2C1 + OO (hydrogen peroxide) = O=S1CCCC2CCC21 + O (water),-213.6,-208.2,36.5
C1CSC2CCC2C1 + [H][H] (hydrogen) = CC1CCCSC1C,-153.0,-122.4,21.4
C1CSC2CCC2C1 + ClCl (chlorine) = ClC1CC2SCCCC12 + Cl (hydrogen chloride),-134.8,-133.3,23.3
C1CSC2CCC2C1 + [H][H] (hydrogen) = CCC1CCCCS1,-147.4,-117.8,20.6
C1CSC2CCCC2C1 + ClCl (chlorine) = ClC1CCC2SCCCC12 + Cl (hydrogen chloride),-131.4,-129.1,22.6
C1CSC2CCCC2C1 + OO (hydrogen peroxide) = O=S1CCCC2CCCC21 + O (water),-222.4,-216.5,37.9
C1CSC2CCCC2C1 + ClCl (chlorine) = ClC1CCC2CCCC2S1 + Cl (hydrogen chloride),-125.5,-122.8,21.5

-----

Calculated molecules in contact (gas phase, best geometry found, against the relaxed molecules far apart, ±0.004 eV):

| pair | binding energy (eV) |
| --- | --- |
| C1CO1 with N#N | 0.057 |
| CBS(C)(=O)=O with Fc1ccccc1 | 0.294 |
| N=CS with COC | 0.257 |
| ClN1C=CCC1 with CSC | 0.215 |
| OC1CC1 with C=C | 0.140 |
| C=CN(C)C[SiH3] with O | 0.264 |
| C#CCC=C=C with CCl | 0.147 |
| CC(C)C(=O)O with Cl | 0.272 |
The article goes on here.


invisible Please see overflow auto with jscrollpane but cutting off bottom text. How do I make it scrollable enabling all of..

HTML data and a string that looks like a number


123 . Is there any way without adding extra chars and cutting it to get a string 0123 Jsfiddle http jsfiddle.net PXw2J javascript..

Validate html text input as it's typed


input's old value not the new one. Also some events like cutting pasting using the mouse won't be detected. Using .change only..

Building an HTML table on the fly using jQuery


in your script if you're using jQuery you might give my Simple Templates plug in a try. It tidies up the process by cutting down drastically on the number of concatenations you have to do. It performs pretty well too after I recently did some refactoring..

____________
# Electron affinities of radicals (computed, isolated molecules, 298.15 K, machine-learned potential, ±0.5 kcal/mol)

| radical | anion | electron affinity (kcal/mol) |
| --- | --- | --- |
| C#CCOCC[NH] | C#CCOCC[NH-] | 24.2 |
| CSc1ccoc1C[NH] | CSc1ccoc1C[NH-] | 29.9 |
| CN(C)[CH]C(=O)CS | CN(C)[CH-]C(=O)CS | 35.6 |
| CN(C)CC(=O)[CH]S | CN(C)CC(=O)[CH-]S | 41.5 |
| CCC(C)(C)[CH]C=O | CCC(C)(C)[CH-]C=O | 44.0 |
| CN(C)CC(=O)C[S] | CN(C)CC(=O)C[S-] | 54.8 |
| C[N]c1cncnn1 | C[N-]c1cncnn1 | 58.9 |
| [NH]c1nnn[nH]1 | [NH-]c1nnn[nH]1 | 60.5 |
| NC1=NN=N[N]1 | Nc1nnn[n-]1 | 74.8 |
| [C]#CCOCCN | [C-]#CCOCCN | 76.0 |
| [C]#CC=COP(=O)(O)O | [C-]#CC=COP(=O)(O)O | 90.9 |
| C#CC=COP([O])(=O)O | C#CC=COP(=O)([O-])O | 111.7 |


Vibrations of NC(=O)[C@@H]1COC(=O)[C@@H]1[N+](=O)[O-], C5H6N2O5, calculated (isolated molecules, harmonic)

Vibrational wavenumbers, cm⁻¹: 46, 64, 81, 146, 170, 184, 217, 311, 366, 403, 438, 476, 536, 573, 604, 635, 697, 713, 762, 820, 874, 926, 951, 1013, 1066, 1072, 1107, 1155, 1205, 1230, 1270, 1298, 1308, 1331, 1388, 1409, 1415, 1525, 1617, 1650, 1770, 1860, 3062, 3114, 3170, 3184, 3582, 3710
Zero-point energy: 3.503 eV
Entropy at 298.15 K (vibrations below 60 cm^-1 counted as 60): 429.7 J/(mol K)
Rotational constants (GHz): 1.405, 0.913, 0.659
____________

jquery ajax cutting off response in IE


ajax cutting off response in IE I am using the jquery form plugin which uses jquery ajax to do most of its work. We have jquery 1.7.2..

jquery textarea change event


Vertical text inside table headers using a JavaScript-based SVG library


cm iCol if cmi.formatter 'checkbox' we must set width of column header div BEFOR adding class rotate to prevent text cutting based on the current column width var headDiv th eq iCol div trHead headDiv.width headerHeight .addClass rotate if .browser.msie..

How Can I Truncate A String In jQuery?


I Truncate A String In jQuery I have long titles and want truncate them but in a way that no words break I mean the cutting happen between words not cutting a word. How can I do it using jquery javascript jquery string share improve this question.. I have long titles and want truncate them but in a way that no words break I mean the cutting happen between words not cutting a word. How can I do it using jquery javascript jquery string share improve this question Try this var title This is..

How to merge cells in jqGrid 4.0


and the text just gets cut off if it is larger than 50 pixels. I could do some crazy thing where I do center align by cutting all the text in half and add each half to column a and b under right align and left align respectively. However there seems..

Bottom content cutoff using overflow: auto; and jscrollpane


for one major issue The bottom several lines of text remain invisible Please see overflow auto with jscrollpane but cutting off bottom text. How do I make it scrollable enabling all of the content to be visible Any help is appreciated. PChuprina..

HTML data and a string that looks like a number


div data a 0123 div this js console.log 'div' .data 'a' returns 123 . Is there any way without adding extra chars and cutting it to get a string 0123 Jsfiddle http jsfiddle.net PXw2J javascript jquery html share improve this question You can..

Validate html text input as it's typed


some drawbacks Using .keypress you only have access to the input's old value not the new one. Also some events like cutting pasting using the mouse won't be detected. Using .change only works when the input loses focus. This question proposes a..